# Material
'''
Calculated positions (bohr), molecules relaxed and distorted. Atoms in the order of the SMILES, hydrogens last

# COC(=O)C[C@](O)(C#N)CN

Relaxed:
atom x y z
C1 -1.393 -5.092 4.591
O2 0.276 -3.445 3.223
C3 -0.875 -1.686 1.844
O4 -3.151 -1.471 1.721
C5 0.980 0.009 0.516
C6 -0.121 1.159 -1.899
O7 -2.344 2.536 -1.421
C8 -0.616 -0.902 -3.742
N9 -0.939 -2.531 -5.162
C10 1.740 3.010 -3.106
N11 2.287 5.023 -1.320
H12 -0.170 -6.351 5.641
H13 -2.573 -6.140 3.279
H14 -2.585 -4.000 5.856
H15 1.470 1.570 1.770
H16 2.699 -1.041 0.107
H17 -3.412 1.460 -0.395
H18 3.478 2.003 -3.553
H19 0.891 3.647 -4.880
H20 3.644 6.171 -2.014
H21 0.717 6.081 -1.057

0.3346 hartree higher:
atom x y z
C1 -1.353 -5.515 4.412
O2 0.494 -3.670 2.922
C3 -0.826 -1.516 1.804
O4 -2.933 -1.620 2.218
C5 1.326 -0.019 0.389
C6 -0.130 1.103 -1.607
O7 -2.605 2.827 -1.644
C8 -0.527 -1.039 -3.876
N9 -1.011 -2.457 -5.140
C10 1.749 3.353 -3.305
N11 2.292 5.017 -1.304
H12 -0.292 -6.404 5.507
H13 -2.497 -6.179 3.419
H14 -2.704 -4.016 5.763
H15 1.635 1.483 2.034
H16 3.124 -0.928 0.044
H17 -3.413 1.309 -0.565
H18 2.992 1.649 -3.644
H19 0.877 3.761 -5.244
H20 3.667 6.194 -1.907
H21 1.035 6.109 -1.138

# C=CCCSSCC(F)(F)F

0.0330 hartree higher:
atom x y z
C1 -0.729 2.882 -5.373
C2 -0.862 4.092 -3.269
C3 0.607 3.511 -0.925
C4 -1.174 2.347 1.087
S5 0.446 1.693 4.052
S6 3.151 -1.069 3.081
C7 1.462 -3.872 3.537
C8 0.129 -5.286 1.365
F9 -1.739 -3.728 0.435
F10 -0.876 -7.450 1.961
F11 1.774 -5.675 -0.442
H12 -1.847 3.421 -7.087
H13 0.705 1.353 -5.633
H14 -2.324 5.642 -2.980
H15 1.545 5.048 -0.198
H16 1.913 1.951 -1.346
H17 -2.231 0.730 0.407
H18 -2.472 3.787 1.699
H19 -0.102 -3.790 5.199
H20 2.824 -5.410 4.350

Relaxed:
atom x y z
C1 -0.702 2.850 -5.462
C2 -0.943 4.043 -3.259
C3 0.532 3.389 -0.934
C4 -1.191 2.357 1.127
S5 0.444 1.625 4.053
S6 3.016 -1.056 3.091
C7 1.398 -4.011 3.699
C8 0.174 -5.173 1.405
F9 -1.641 -3.712 0.430
F10 -0.899 -7.383 2.020
F11 1.843 -5.632 -0.429
H12 -1.821 3.371 -7.088
H13 0.637 1.320 -5.690
H14 -2.307 5.567 -3.088
H15 1.511 5.054 -0.208
H16 1.961 1.978 -1.395
H17 -2.212 0.696 0.481
H18 -2.574 3.775 1.713
H19 -0.028 -3.720 5.146
H20 2.806 -5.345 4.388

# C=C/C=N/Cc1ccccc1

0.2447 hartree higher:
atom x y z
C1 6.586 4.871 1.979
C2 4.690 3.822 2.731
C3 3.804 1.418 1.368
N4 1.958 0.044 2.215
C5 1.367 -2.181 0.278
C6 -1.008 -1.854 -0.419
C7 -1.842 -2.369 -2.995
C8 -4.386 -2.125 -3.975
C9 -6.217 -1.445 -1.896
C10 -6.042 -1.578 0.304
C11 -3.202 -1.575 1.161
H12 6.876 6.742 3.038
H13 7.704 5.214 0.532
H14 3.560 3.842 4.599
H15 4.932 0.683 -0.426
H16 2.794 -2.160 -1.278
H17 2.012 -3.811 1.488
H18 -0.222 -2.462 -4.540
H19 -4.868 -2.774 -5.808
H20 -8.111 -1.792 -2.948
H21 -7.156 -0.687 1.631
H22 -2.803 -1.276 3.193

Relaxed:
atom x y z
C1 6.596 5.103 2.153
C2 4.658 3.630 2.824
C3 3.880 1.459 1.320
N4 2.031 0.072 1.987
C5 1.408 -2.037 0.341
C6 -1.292 -1.864 -0.553
C7 -1.880 -2.182 -3.095
C8 -4.375 -2.063 -3.921
C9 -6.305 -1.614 -2.202
C10 -5.730 -1.284 0.344
C11 -3.240 -1.408 1.165
H12 7.158 6.711 3.274
H13 7.662 4.722 0.450
H14 3.573 3.990 4.521
H15 4.965 1.084 -0.406
H16 2.677 -2.152 -1.292
H17 1.645 -3.764 1.448
H18 -0.378 -2.520 -4.445
H19 -4.804 -2.313 -5.904
H20 -8.245 -1.515 -2.836
H21 -7.224 -0.927 1.691
H22 -2.783 -1.126 3.134

# CCC[SiH3]

0.0110 hartree higher:
atom x y z
C1 -2.587 1.596 2.465
C2 -1.402 0.717 -0.004
C3 1.167 -0.549 0.388
Si4 2.428 -1.543 -2.658
H5 -1.364 2.951 3.418
H6 -2.878 0.008 3.743
H7 -4.410 2.499 2.149
H8 -2.681 -0.596 -0.953
'''

# Request
Give each line above that contains "relaxed".

# Reply
Calculated positions (bohr), molecules relaxed and distorted. Atoms in the order of the SMILES, hydrogens last

Tema 2- Los elementos de la situación de comunicación. La lengua en uso. La negociación del significado.

Tema 2- Los elementos de la situación de comunicación. La lengua en uso. La negociación del significado.

Features of context:

First of all we have the persons participating in the speech event: the roles of the addressor and the addressee

  1. The addressor is the speaker or the writer who produces the utterance.
  1. The addressee is the hearer or the reader who is the recipient the utterance.
  1. We can also distinguish audience since the presence of overhearers may contribute to the specification of the speech event.
  1. Topic is what is being talked about
  1. Setting is where the event is situated in place and time and also the physical relations of the interactants with respect to posture, gesture and facial expression.

Large-scale features are:

  1. Channel: how contact is between the participants in the event being maintained, for instance by speech, writing, signing, smoke signals etc.
  1. Code: what language or dialect or style of language is being used.
  1. Message form: what form is intended: chat, debate, sermon, fairy tale, love letter etc.
  1. Purpose: what the participants intend, should come about as a result of the of the communication event.

Aspects of contextual description:

  1. Reference: It is the relationship which holds between words and things. Words refer to things. It is the speaker who refers to things. It is an action on the part of the speaker/writer.
  1. Presupposition: It is what is taken by the speaker to be common ground of the participants in the conversation. Consequently, we shall avoid attributing presuppositions to sentences or propositions.
  1. Implicatures: Is what a speaker can imply, suggest, or mean as distinct from what the speaker literaly says.

They can be of 2 types:

a) Conventional implicature: determined by the conventional meaning of the words used.

b) Conversational implicature: which is derived from a general principle of conversation plus a number of maxims which speakers normally obey. Grice calls them the cooperative principle and the conversational maxims:

1) Quantity: Make your contribution as informative as it is required.

2) Quality: Don´t say what you believe to be false or for which you lack adequate evidence.

3) Relation: Be relevant.

4) Manner: Be perspicuous, avoid obscurity, avoid ambiguity, be brief, be orderly.

  1. Inference: Since the hearer has no direct access to a speaker´s intended meaning in producing an utterance, he often has to rely on the process of inference to arrive at an interpretation for utterances or for the connections between utterances. We can use inference when there is a missing link.


It is the sentences which include specific reference to what has been mentioned before. Any sentence other than the first in a fragment of discourse, will have the whole of its interpretation forcibly constrained by the preceding text. The more co-text there is, the more secure the interpretation is. Text creates its own context.

The principles of local interpretation and of analogy:

There must be principles of interpretation available to the hearer, which enable him to determine a relevant and reasonable interpretation of an expression on a particular occasion of utterance.

  1. One of them is the principle of local interpretation. This principle instructs the hearer not to construct a context any larger than he needs to arrive at an interpretation. It is this principle which instructs the hearer not to construct a context any larger than necessary to secure an interpretation. Local interpretation probably relates to another strategy which instructs the hearer/reader to do as little processing as possible, only to construct a representation which is sufficiently specific to permit an interpretation which is adequate for what the hearer judges the purpose of the utterance to be.
  1. It is the hearer´s/ reader´s ability to use his knowledge of the world and his past experience of similar events what will interpret the language he encounters.

It is the experience of similar events which enables him to judge what the purpose of an utterance might be. It is his knowledge of the world which constrains his local interpretation.

An individual´s experience of past events of a similar kind will equip him with expectations, hypothesis about the relevant aspects of context. In this case we call it the principle of analogy. It will provide a reasonably secure framework for interpretation for the hearer. Most of the time things will conform to our expectations.

However, conventions can be flouted and expectations upset either deliberately for a stylistic effect or by accident or oversight. Where the speaker/writer is deliberately flouting a convention, upsetting an expectation for a stylistic effect, he can only bring off that effect because conventions and expectations exist.

The principle of analogy is fundamental for hearers in determining interpretations in context They assume that everything will remain as it was before, unless they are given specific note that some aspect has changed.

The topic framework:

It represents the area of overlap in the knowledge which has been activated and is shared by the participants in the discourse at a particular point. The speaker has to speak topically, that is to say, making his contribution relevant in terms of the existing topic framework.

This is more noticeable in conversations where each participant picks up elements from the contribution of the preceding speaker and incorporates them in his contribution. Conversation is a process and each contribution should be treated as a part of the negotiation of what is being talked about. This is what we call meaning negotiation.

The negotiation of meaning is the collaborative process of creating, sharing, and repairing meaning, central to communication and to all human social activity. Speakers collaborate with each other to negotiate meaning in face-to-face interaction and it is a complex process with its different communicative goals. Language is viewed not as a static product of interaction but as a dynamic meaning producing process in action.

The meaning of an utterance is not a constant but a variable, the value of which is negotiated in the course of interaction.

Interactive listening skills:

Interactive skills ensure that you understand the messages your counterparts are communicating and acknowledge their feelings. Interactive skills include:

  1. Clarifying: You are clarifying when you use facilitative questions to fill in the details, get additional information and explore all sides of an issue.
  1. Verifying: You are verifying information when you paraphrase the speaker´s words to ensure that you understand the meaning.
  1. Reflecting: You are reflecting when you make remarks that acknowledge and show empathy for the speaker´s feelings. In order to be empathetic, you need to accurately perceive the content of the speaker´s message, recognize the emotional components and unexpressed meanings behind the message, and attend to the speaker´s feelings.

Non-verbal negotiation skills:

As much as 90 per cent of the meaning transmitted between two people in face-to face communication is non-verbal: face, head, body, arms, hands, legs. Studying what your counterpart in the negotiation process is “saying” is critical to achieve: dominance, power, nervousness, disagreement, anger, scepticism, boredom, lack of interest, uncertainty, indecision, suspicion, dishonesty, honesty, evaluation, confidence, cooperation etc.